Like most businesses and homes we wanted a way to save money on energy bills, so we decided to give this problem some TPS attention.
It actually started as a very casual conversation with a friend, who brought an Octopus Energy tariff to our attention called Agile Octopus. In a nutshell, this is a ground breaking new tariff that offers electricity prices based on the fluctuating wholesale rate. The price for the coming 24 hours is published in 30 minute intervals every evening.
The electricity price is dictated by the demand, which naturally changes based on the time of day, and also the supply, which depends on the energy mix being generated. Green energy being much cheaper than burning gas for instance.

Sometimes there is so much green energy available that the price drops below zero, and you can actually be paid to take electricity, because it is cheaper to do this than curtail wind farms and pay gas power stations to deal with any spikes. So we wanted to create a way to help shift our usage to cheaper times, but also use/store it, especially if being paid to do so.
Battery systems were far too expensive to test this concept, but we realised that we could use a hot water tank as an energy store. A hot water tank acts a bit like a battery, but stores hot water to be used when it is needed as oppose to electricity. The other plus side is that it is already installed and ready to go. We just needed a way to control the immersion heater to convert the cheap electricity into hot water.
[simulation data, not part of this article]
**Conformers, computed (isolated molecules, atoms numbered as in the SMILES, hydrogens last, ±0.004 eV)**

**CCC(C)(C)c1nccn1[C@H](O)[C@@H](OC)c1cc(C)c(F)nn1**

conformer	shape	ΔE (eV)
1	C1-C2-C3-C4 -70°; C2-C3-C6-N7 -121°; C9-N10-C11-O12 73°; N10-C11-O12-H38 -75°; N10-C11-C13-O14 80°	0.000
2	C1-C2-C3-C4 -54°; C2-C3-C6-N7 -116°; C9-N10-C11-O12 60°; N10-C11-O12-H38 -164°; N10-C11-C13-O14 173°; hydrogen bond O12-H···O14 2.12 Å	0.011
3	C1-C2-C3-C4 -59°; C2-C3-C6-N7 -1°; C9-N10-C11-O12 67°; N10-C11-O12-H38 -74°; N10-C11-C13-O14 78°	0.084
4	C1-C2-C3-C4 180°; C2-C3-C6-N7 -41°; C9-N10-C11-O12 36°; N10-C11-O12-H38 61°; N10-C11-C13-O14 -78°	0.118
5	C1-C2-C3-C4 -67°; C2-C3-C6-N7 -150°; C9-N10-C11-O12 37°; N10-C11-O12-H38 59°; N10-C11-C13-O14 -83°	0.145

**C[C@H](c1c(OC(F)(F)F)ncc(F)c1N)[C@]12CCCN[C@H]1NCN2**

conformer	shape	ΔE (eV)
1	C1-C2-C3-C4 120°; C3-C4-O5-C6 178°; C4-O5-C6-F7 -179°; C12-C14-N15-H30 12°; C1-C2-C16-C17 -71°; hydrogen bond N15-H···N24 1.91 Å	0.000
2	C1-C2-C3-C4 -41°; C3-C4-O5-C6 158°; C4-O5-C6-F7 -169°; C12-C14-N15-H30 -146°; C1-C2-C16-C17 -59°; C2 on C16 axial; N24 on C16 equatorial; N22 on C21 axial; hydrogen bond N15-H···N20 2.04 Å	0.006
3	C1-C2-C3-C4 124°; C3-C4-O5-C6 178°; C4-O5-C6-F7 -61°; C12-C14-N15-H30 13°; C1-C2-C16-C17 -55°; hydrogen bond N15-H···N24 1.98 Å	0.032
4	C1-C2-C3-C4 124°; C3-C4-O5-C6 168°; C4-O5-C6-F7 -55°; C12-C14-N15-H30 13°; C1-C2-C16-C17 -152°; C2 on C16 equatorial; N24 on C16 axial; N22 on C21 equatorial; hydrogen bond N15-H···N22 2.00 Å	0.127

**C[C@H](c1c(OC(F)(F)F)ncc(F)c1N)[C@]12CCCN[C@@H]1NCN2**

conformer	shape	ΔE (eV)
1	C1-C2-C3-C4 119°; C3-C4-O5-C6 142°; C4-O5-C6-F7 78°; C12-C14-N15-H30 149°; C1-C2-C16-C17 -52°; C2 on C16 axial; N24 on C16 equatorial; N22 on C21 equatorial; hydrogen bond N15-H···N24 1.96 Å	0.000
2	C1-C2-C3-C4 -44°; C3-C4-O5-C6 -154°; C4-O5-C6-F7 -75°; C12-C14-N15-H30 -11°; C1-C2-C16-C17 -49°; C2 on C16 axial; N24 on C16 equatorial; N22 on C21 equatorial; hydrogen bond N15-H···N20 2.01 Å	0.040
3	C1-C2-C3-C4 -44°; C3-C4-O5-C6 152°; C4-O5-C6-F7 76°; C12-C14-N15-H30 -13°; C1-C2-C16-C17 -48°; C2 on C16 axial; N24 on C16 equatorial; N22 on C21 equatorial; hydrogen bond N15-H···N20 2.00 Å	0.044
4	C1-C2-C3-C4 -40°; C3-C4-O5-C6 157°; C4-O5-C6-F7 -169°; C12-C14-N15-H30 -11°; C1-C2-C16-C17 83°; C2 on C16 axial; N24 on C16 equatorial; N22 on C21 equatorial; hydrogen bond N15-H···N24 1.94 Å	0.180
5	C1-C2-C3-C4 122°; C3-C4-O5-C6 151°; C4-O5-C6-F7 79°; C12-C14-N15-H30 151°; C1-C2-C16-C17 -60°; hydrogen bond N15-H···N24 1.97 Å	0.240

**C[C@H](c1c(OC(F)(F)F)ncc(F)c1N)[C@@]12CCCN[C@H]1NCN2**

conformer	shape	ΔE (eV)
1	C1-C2-C3-C4 -58°; C3-C4-O5-C6 178°; C4-O5-C6-F7 -60°; C12-C14-N15-H30 -151°; C1-C2-C16-C17 134°; C2 on C16 axial; N24 on C16 equatorial; N22 on C21 equatorial; hydrogen bond N15-H···N20 2.25 Å	0.000
2	C1-C2-C3-C4 -69°; C3-C4-O5-C6 -170°; C4-O5-C6-F7 -66°; C12-C14-N15-H30 -158°; C1-C2-C16-C17 153°; C2 on C16 axial; N24 on C16 equatorial; N22 on C21 equatorial	0.032
3	C1-C2-C3-C4 110°; C3-C4-O5-C6 171°; C4-O5-C6-F7 67°; C12-C14-N15-H30 161°; C1-C2-C16-C17 167°; hydrogen bond N15-H···N24 1.90 Å	0.106
4	C1-C2-C3-C4 -45°; C3-C4-O5-C6 -169°; C4-O5-C6-F7 -68°; C12-C14-N15-H30 -10°; C1-C2-C16-C17 60°; hydrogen bond N15-H···N22 2.00 Å	0.147
5	C1-C2-C3-C4 117°; C3-C4-O5-C6 160°; C4-O5-C6-F7 -171°; C12-C14-N15-H30 13°; C1-C2-C16-C17 179°; hydrogen bond N15-H···N24 1.91 Å	0.175

**C[C@H](c1c(OC(F)(F)F)ncc(F)c1N)[C@@]12CCCN[C@@H]1NCN2**

conformer	shape	ΔE (eV)
So we built our own Smart Switch and coupled it with a simple web app to tell it when to turn on and off, and also give clear insights to show when it was best to use appliances day and night.
The results? We were blown away! Month 1 we didn’t expect to see much as knew we would need make tweaks and fine tune the solution, but it showed a saving of over £100 per month compared to the same period for the previous 2 years!
These results continued and we knew we had to test with others to make sure it wasn’t a fluke. So we built some more units and spoke to some friendlies about testing. It wasn’t a fluke, so we set about turning it into a product.
Ecomise, as it became known, is now a proper product. A world away from the clunky box of bits that we came up with, it is small, compact and DIY installable with just 4 connections.
We are immensely proud of it as not only does it save people money within weeks, but it tackles a huge problem around using and storing green energy which often goes to waste because we cannot use it.